Keep only the lines further on with "formation".

<<<
# Crystal structure (calculated, ±3 kJ/mol per atom)

Na2NdCPO7
Space group P-1 (No. 2), 24 atoms in the conventional cell
Cell: a = 5.590 Å, b = 6.546 Å, c = 9.548 Å, α = 81.41 °, β = 89.85 °, γ = 79.83 °
Na ×2 at 0.6597 0.4882 0.1996; neighbours 5 O at 2.24–2.54 Å
Na ×2 at 0.8046 0.9871 0.1683; neighbours 4 O at 2.23–2.33 Å
Nd ×2 at 0.2204 0.2080 0.3977; neighbours 9 O at 2.39–3.27 Å
P ×2 at 0.2359 0.7144 0.4263; neighbours 4 O at 1.51–1.55 Å
C ×2 at 0.2574 0.2343 0.0963; neighbours 3 O at 1.25–1.31 Å
O ×2 at 0.7244 0.7544 0.0354; neighbours 1 C at 1.25 Å, 2 Na at 2.23–2.24 Å
O ×2 at 0.0501 0.2411 0.1590; neighbours 1 C at 1.30 Å, 2 Na at 2.33–2.54 Å, 1 Nd at 2.44 Å
O ×2 at 0.4482 0.2117 0.1798; neighbours 1 C at 1.31 Å, 2 Na at 2.27–2.36 Å, 1 Nd at 2.44 Å
O ×2 at 0.0085 0.8859 0.3809; neighbours 1 P at 1.55 Å, 1 Na at 2.28 Å, 2 Nd at 2.52–2.62 Å
O ×2 at 0.2922 0.5580 0.3236; neighbours 1 P at 1.51 Å, 1 Na at 2.38 Å, 1 Nd at 2.40 Å
O ×2 at 0.8214 0.3953 0.4268; neighbours 1 P at 1.54 Å, 1 Na at 2.31 Å, 2 Nd at 2.39–3.27 Å
O ×2 at 0.4448 0.8382 0.4372; neighbours 1 P at 1.55 Å, 2 Nd at 2.40–2.50 Å
Volume 170.0 Å³ per formula unit, formation energy -3054 kJ/mol
>>>

Volume 170.0 Å³ per formula unit, formation energy -3054 kJ/mol